Relaxed crystal structures (calculated, from a machine-learned potential, ±1.2 kcal/mol per atom)

La12Co6In
Space group Im-3 (No. 204), 38 atoms in the conventional cell
Cell: a = 10.199 Å
La ×24 at 0.1924 0.0000 0.6944
In ×2 at 0.5000 0.5000 0.5000
Co ×12 at 0.0000 0.1119 0.5000
Volume 530.4 Å³ per formula unit, formation energy -49 kcal/mol
Same arrangement of atoms: Pr12Ni6Pb, Sm12Co6Pb, Gd12Co6Pb, Nd12Co6Sn

---

Co3In2N4
Space group C2/c (No. 15), 36 atoms in the conventional cell
Cell: a = 8.486 Å, b = 6.493 Å, c = 8.044 Å, β = 91.31 °
In ×8 at 0.6571 0.1907 0.1713
Co ×8 at 0.3751 0.6526 0.5153
Co ×4 at 0.5000 0.7432 0.2500
N ×8 at 0.4092 0.6374 0.0526
N ×8 at 0.6821 0.1399 0.6439
Volume 110.8 Å³ per formula unit, formation energy 78 kcal/mol

---

Co3InN
Space group Pm-3m (No. 221), 5 atoms in the conventional cell
Cell: a = 3.831 Å
In ×1 at 0.5000 0.5000 0.5000
Co ×3 at 0.0000 0.0000 0.5000
N ×1 at 0.0000 0.0000 0.0000
Volume 56.2 Å³ per formula unit, formation energy -10 kcal/mol
Same arrangement of atoms: Er3InN, Lu3TlC, TlTi3N, Sc3BSn

---

Relaxed crystal structure

### Nd2CoIn8
Space group P4/mmm (No. 123), 11 atoms in the conventional cell
Cell: a = 4.577 Å, c = 12.085 Å
Nd ×2 at 0.5000 0.5000 0.6934; neighbours 12 In at 3.23–3.27 Å, 1 Co at 3.70 Å, 5 Nd at 4.58–4.68 Å
In ×4 at 0.0000 0.5000 0.8817; neighbours 2 Co at 2.70 Å, 7 In at 2.86–3.24 Å, 2 Nd at 3.23 Å
In ×2 at 0.0000 0.5000 0.5000; neighbours 8 In at 3.24–3.27 Å, 4 Nd at 3.27 Å
In ×2 at 0.0000 0.0000 0.6935; neighbours 8 In at 3.23–3.27 Å, 4 Nd at 3.24 Å
Co ×1 at 0.5000 0.5000 0.0000; neighbours 8 In at 2.70 Å, 2 Nd at 3.70 Å
Volume 253.1 Å³ per formula unit, formation energy -120 kcal/mol

Give each line above that contains "crystal".

Relaxed crystal structures (calculated, from a machine-learned potential, ±1.2 kcal/mol per atom)
Relaxed crystal structure